Tuesday, May 22, 2007

Lady Van and her chick

After finishing up our projects, playing doge ball, ice hockey, going on another field trip (can't believe that I went for that again), having the final event and saying goodbye to our team it's just me and Lady Van left here in Vancouver. This is pretty much describing what has happened the last month.

Lady van and me has moved to a new apartment, and are now sharing a small crib, with torques wallpaper and mint green comfy chairs. Pretty girlish for us butches.

I've started a new job, or three new jobs the be more precise. Two days a week I'm working in a cafe', serving lattes to junkies. When I'm not there I'm spending my time hunting down furniture for a building. The building is being renovated, so low income, drug users and homeless people can move in. It's my job to find the bed they sleep in. If you thought decorating homebase was hard work, try to find 44 twin beds in three weeks, also try to track down I giant neon sign for free...it's all about begging... During nights I have phone interviews with people in Scandinavia regarding community care for persons with development disabilities. I'm a busy little bee. Hyper tasking.

Look what a pair of cool sunglasses I found at a party the otherday, they were so nice that I forgave the owner naming her cat Pussy Phuket (or Pussy Poo if you feel like it).

Monday, April 09, 2007


We left purgatory and entered paradise. Paradise is Napa Valley. Have you seen the movie Sideways? Well it is all true, Napa was fantastic. It was exactly as in the movie, except that we didn’t have any money, so we could only afford to go to one winery, but we hade fun looking at the wine! (f@*k no!).

After Napa we went to San Francisco. Traffic was pure hell, and we cursed the day we rented the car. After nearly gotten towed away (JR was quick to stop them, and they
left us with a ticket instead) we found a little hostel in an alley. We went for pasta in Little Italy, I can say that the combination American Italian, will break all sound records ever. We got nearly deaf after a visit to an Italian restaurant. Kasper, our old team manager was also in San Fran, so we meet him, for drinks at a bar, overlooking the whole city.

We stayed for two days, and then we kept going to Salinas, to settle the culture part of our trip, the author John Steinbeck lived in that city and most of his books is written in that environment. JR is a big fan of him!

Between Salinas and LA we had a conversation about why Americans own lamas. They are everywhere, it seems like the all American owns a lama. Why? What do they use them for? To they milk them? Or are they just using them as pets? My experience tells me that lamas are grumpy animals that will spit in your face if you don’t watch out. Maybe Americans like to be spitted in the face? I don’t know.

We stopped to see the famous Madonna Inn, were not one room look like the other, With it’s 109 unique rooms decorated after I-don’t-know-what-taste, this place had a high kitsch factor.

LA was not a beautiful city. It looked like suburbia and don’t understand why its so fancy to live there? Santa Monica was better, with it’s never ending beaches. After LA it was time to head back to Seattle. We just had 200 miles to drive. In Seattle we stayed at a very cool stylish hotel, called The Ace and went out to a Tiki bar, in other words, a Hawaiian restaurant.

Then it was time to go back to back, and we were once again in VC!

Strange things I have seen during my trip:

A guy dressed as Elvis
Winona Ryder
21 pair of shoes on the roads (without it’s owner)
A girl with a kangaroo in a restaurant
Jonas Åkerlund
100 fat hillbillies eating at McDonalds on a Saturday
Several dead possums
4-5 ginger kids

Saturday, March 31, 2007

Highway 101

We took the coastline today. Damn, is stunning! High mountains, green valleys and waves braking against giant cliffs. I think we past more or less every hillbilly city at the west coast, we have seen millions of trailers, bigger then my apartment in VC and we have past thousands of antique boutiques that contain strange enough nothing antique at all.

We have seen to many fat Americans and eaten to much fat food, even the salads are served with nothing else then plain grease. We have past a village called Denmark and a restaurant called the crazy Norwegians fish and chips. We are pretty proud to say that we manage to drive through the sate of Oregon, and are now located in the state of California. We’re in Cresecent City, were the hell is that you wonder? Well we don’t know either sucker! More reporting from San Francisco, we just have an eight-hour drive ahead of us.

Route 5

Took the bus to Seattle, Washington yesterday, rented a car at Thrifty’s and after being served by a waitress high on speed, we drove for Portland, Oregon. Quite city it was, but JR and me are both felling the urge to keep on going, we long for Californian and the beaches of Santa Cruz. We crashed at a Motel a long the road, it was fairly nice considering the price we paid for it. Today we are early birds, and all ready, we are up and running, well at least running for pancakes for breakfast.

Sunday, March 25, 2007

A Ray Of Sunlight

Finally, one day without rain. When I woke up this morning, I knew something was different and I ran to the window and when I glazed out, I could see a clear blue sky.

So what do you do on Sunday’s when it’s sunny and you have a boyfriend? You go on a Sunday strolls in Stanley Park. So we did, and so did one million other couples that day. The park was crowded, people kissing everywhere. I almost felt that I needed to outtake them I kissing style, but I came to my senses, I don’t have to prove anything to those Vancouverites.

Stanley Park is beautiful, we walked around the Lost Lagoon and found our way to VC beaches. Overlooking the pacific sea, you could se the skyline of Vancouver.

Then we went to Hamburger Mary’s, to enjoy its homemade blueberry milkshakes. Eating out is very common here, and cheaper then buying and cook the food yourself. It’s mostly Japanese food, since 30% of inhabitants of Vancouver are Asian, and I have learned to love their food, is so much more then sushi. JR and me have favourite place, it’ s just a hole in the wall, but the restaurant serves the best Ramen soup in town, and it’s always a long queue outside to get in. On Sundays we also often go to the bakery Cupcakes, were they have about 30 different cupcakes and toppings to choose from, Sweet Sixteen, is my favourite. My god a I am going to get fat while I am here.

Wednesday, March 14, 2007

Fun in the woods

What have I been up to lately? We went on a fieldtrip to Tofino, on Vancouver Island. If it’s something I hate even more then death penalty and war, it’s fieldtrips, camping or going on “hyttetur”. I like the city, big houses, fumes and junk food. Seriously I rather die then go on such a trip, but now I was forced by higher powers and there I was six a clock in the morning with backpack and rubber boots. I wanted to kill myself, to make everything a little bit worse I decided to concentrate on hating the situation the hole seven hour trip to our destination.

While there is actually wasn’t that bad, I was even surprised! Mother Nature is beautiful. Long beaches, high mountains and wild animals. We were warned emdiatly when we arrived to never bend over, i.e. to tie your shoelaces, then it’s a grate chance that you will get attacked by a mountain lion or worse, a black bear. We had a loose schedule, had one lecture and a teambuilding day out in the woods. I looked for mountain lions everyday, but to my grate lose I didn’t see one before we went home.

Friday’s we had a grand welcoming party at our homebase, were we had invited everyone in the neighbourhood and our customers. But before we could party a native lady (to say indian to natives is as bad as saying nigger to a black man) came to us and blessed the building. 150 people came to the party, and it was a blast.

What else? It seems like it have stopped raining, finally some sun. I yearn for Easter vacation, two weeks left. Espen and me are going on a road trip to California. Visiting Seattle, Portland, San Francisco, LA and of course we will do some spontaneous pit stops.

By the way, here you can see what our school the Kaospilots is all about.

Saturday, February 24, 2007

Vancouver Giants

The homebase is ready. Well as ready as it can be so to speak. We have managed to make it pretty nice! We have painted, done a lot of carpentry and begging for furniture’s.

I am settling in, I like the city. It feels like a big city, even tough it is pretty small. I love all the second hand shops, the little bars and those American diners, especially Slickity Jim’s. I do miss cafés a la Swedish style (die Starbucks!) and European old houses. Everything is so new here, Vancouver is a fairly young city, just a hundred years. I don’t have to miss my beloved Swedish clothing lines, they have Acne, Whyred and Filippa K here. So I can breath out.

A couple of days ago we had a real life experience. In the middle of a lecture, a crack head came running in to our homebase, he was just on his way of colliding with a few of us poor students, when two cops jump on him and said nothing else then, you are arrested, and carried him away. So I am vary proud to present my first viewing of a person getting arrest. A charming and sketchy neighbourhood we hang out in, isn’t it?

Sue Ellen is also very proud to present her first hockey game ever. You probably know that in Canada you play hockey, a lot of hockey and it is a lot of Swedes playing in Canadian teams. Vancouver’s pride and joy is The Chanucks, which in fact have a Swedish captain. However, me not being in to hockey went to see the underdogs Giants game yesterday, I felt very American doing so, and I was very careful with buying both popcorn and hot dogs. If you are doing it you might as well do it properly, right? So how was sit? It was cold, a lot of fighting, pucks flying everywhere and it said welcome Kaospilots on the score board. So you can imagine that everything was perfect…

We have had a lot of interesting people coming in to our homebase, teaching and inspiring us. If you look at the links you can see what organizations and people we meet. If you want to see more pictures, go to the links under Some More Pictures.

Saturday, February 17, 2007

Stanley Hotel

Stanley hotel is the name of the building our homebase (office) is located in. It is in Downtown Eastside, a neighbourhood that is a little bit different from all other neighbourhoods I have been to before. It is the poorest area in North America. It also has the highest infection of HIV in the western world. I have never seen so many homeless people before, never in my hole life, not even in the poorest countries in Asia, have I seen what I am seeing now.

This feels rather strange since Vancouver has a rumour of being the best city in the world and in addition to that has a lot of money. You can see construction work everywhere. The city is being repaired for the Olympics 2010. Millions of dollars are invested in this happening, the government do nothing for the people living on the streets. It is mostly non-governmental organizations that have taken upon this task, one of them, which has given us the homebase from free.

Vancouver has more then 2000 homeless people, which most of them is located in this neighbourhood. Our homebase is in the middle of it. We have one guy sleeping in front of the door, another lady smoking crack in our balcony and a set of heroine syringes pined to the building wall. And our backyard is called blood alley by the people living there. So why has the Kaospilots decided to stay here? One of the things we are working with here is social sustainability, one of the school’s values is social innovation and responsibility. So why not be right in it? For me is quite cool and interesting place to be in.

When our team moved in to our new office space yesterday we knew that it was going to be a lot of work of fixing it up. It was just a dirty and empty space. But we had a small budget from school and an owner allowing us to do what we wanted with the premises. Abracadabra, and we all turned in to interior designers. Everything should be ready for Tuesday, when we have our first lecturer coming in. I’ll keep you updated..

Write out the line below that has "C7-H16,1.080".

'''
## Bond lengths and angles, computed (isolated molecules, atoms numbered as in the SMILES, hydrogens last)

### COC(=O)c1cccc(S)n1

bond,length (Å)
C1-O2,1.432
O2-C3,1.330
C3=O4,1.208
C3-C5,1.499
C5:C6,1.387
C6:C7,1.391
C7:C8,1.382
C8:C9,1.400
C9-S10,1.761
C9:N11,1.327
N11:C5,1.338
C1-H12,1.087
C1-H13,1.087
C1-H14,1.083
C6-H15,1.078
C7-H16,1.080
C8-H17,1.080
S10-H18,1.337

angle,value (degrees)
C1-O2-C3,114.1
O2-C3-O4,124.2
O2-C3-C5,113.1
O4-C3-C5,122.7
C3-C5-C6,117.9
C3-C5-N11,118.1
C6-C5-N11,123.9
C5-C6-C7,117.9
C6-C7-C8,119.2
C7-C8-C9,118.2
C8-C9-S10,118.7
C8-C9-N11,123.4
S10-C9-N11,117.9
C9-N11-C5,117.4

### CS[C@H](Cl)c1ccc(/C=N\O)cc1NS(=O)(=O)[C@H]1CS[C@H](C#N)N1

bond,length (Å)
C1-S2,1.800
S2-C3,1.809
C3-Cl4,1.792
C3-C5,1.510
C5:C6,1.391
C6:C7,1.386
C7:C8,1.394
C8-C9,1.468
C9=N10,1.281
N10-O11,1.399
C8:C12,1.396
C12:C13,1.391
C13-N14,1.420
N14-S15,1.636
S15=O16,1.422
S15=O17,1.428
S15-C18,1.789
C18-C19,1.531
C19-S20,1.820
S20-C21,1.858
C21-C22,1.469
C22#N23,1.157
C21-N24,1.445
C13:C5,1.408
N24-C18,1.453
C1-H25,1.087
C1-H26,1.087
C1-H27,1.088
C3-H28,1.089
C6-H29,1.079
C7-H30,1.081
C9-H31,1.083
O11-H32,0.960
C12-H33,1.075
N14-H34,1.020
C18-H35,1.092
C19-H36,1.086
C19-H37,1.088
C21-H38,1.087
N24-H39,1.016

angle,value (degrees)
C1-S2-C3,101.1
S2-C3-Cl4,111.1
S2-C3-C5,113.7
Cl4-C3-C5,112.5
C3-C5-C6,122.2
C3-C5-C13,119.6
C6-C5-C13,118.2
C5-C6-C7,121.3
C6-C7-C8,120.4
C7-C8-C9,117.2
C7-C8-C12,119.0
C9-C8-C12,123.8
C8-C9-N10,131.5
C9-N10-O11,113.4
'''

C7-H16,1.080